A new record is set on the Romanian book market. Abraham’s Will by Igor Bergler knocks The Lost Bible off its perch, only two weeks after the pre-sales kicked off, which makes the author beat his own record. Abraham’s Will exceeded 5,000 pre-ordered copies. Bergler’s previous bestseller, The Lost Bible, had had around 4,000 pre-orders in the same period.
Readers can pre-order the book online, at litera.ro, as well as from the online book distributors and can get the book with the author’s autograph.
The 700-page novel is available as of September 1 in pre-sale order and as of October 1 countrywide.
Following the success of the “Lost Bible”, the best-sold Romanian book in the past 20 years, Igor Bergler comes up with a second novel, “Abraham’s Will”.
The most expected book of 2017, “Abraham’s Will”, is even more surprising than the first novel, as conspiracies are even more terrible, mysteries deeper, and the beat dizzier. The puzzles pieces composing the book, the cultural references hidden in plain sight and the diabolic intelligence of the construction make the book an absolutely unique experience.
Readers can pre-order de book online as of September 1st at litera.ro and on the websites of the book distributors and will also receive the book with the author’s autograph together with several gift vouchers from premium partners.
The novel will be available in hardcover format through all bookstores in Romania as of October 1st.
„What has been lost could save us from what we already have”
A scandal with prostitutes at the Americas summit in Cartagena. An attempt agains the US President’s life. A library that disappeared 2,000 years ago. A secret organization. A long history of lying popes. War criminals. A legendary city. Agents with multiple identities. A beast named „El Diablo”. A hit for hire who knows Borges be heart. Tens of disappeared manuscripts that are suddenly reappearing. The complicated codes hidden in the manuscripts. A giant and a midget. A Roman spread. A femme fatale. A policeman who cannot ever forget anything. A psychiatrist who thinks that 240 Franciscan priests are living in his brain. An orange-haired man. O story with slaves. And their president. Ordinary people trapped in unusual stories. A past that becomes present for several seconds, only to disappear again for ever. Cervantes and Eco and Borges. And on top of all, the books. All books. A novel that will haunt you long after you have read it.
„Abraham’s Will is a supreme proof that libraries never burn, that fascinating disparate stories, from mythology to Cervantes, from the Gothic novel to Stevenson’s neo-Romanticism, from Borges to Eco and from the mystic-conspirative imaginary to Dan Brown’s hermeneutic fervour, are enrolled in a Big Nation which, in its turn, is based on the entire humankind’s memory.
Parody and satire, the subversive hint and the serious interrogation, the geometrically almost shocking accuracy, epic weave, the Baroque imaginary, the metaphysical magical shiver, become, in Igor Bergler’s hands, paradoxical weapons: devastating and fascinating at the same time.
[a data listing, not part of this text]
# SrNdZO4 in I4mm (No. 107): Z = V, Cr, Mn, Fe, Co and Ni (calculated, ±0.7 kcal/mol per atom)

SrNdVO4: a 3.830 Å; c 12.383 Å; Z–O distance 1.92 Å; formation energy from the elements -518 kcal/mol. SrNdCrO4: a 3.826 Å; c 12.211 Å; Z–O distance 1.92 Å; formation energy from the elements -508 kcal/mol. SrNdMnO4: a 3.760 Å; c 12.771 Å; Z–O distance 1.88 Å; formation energy from the elements -488 kcal/mol. SrNdFeO4: a 3.833 Å; c 12.397 Å; Z–O distance 1.92 Å; formation energy from the elements -468 kcal/mol. SrNdCoO4: a 3.750 Å; c 12.092 Å; Z–O distance 1.88 Å; formation energy from the elements -443 kcal/mol. SrNdNiO4: a 3.779 Å; c 12.139 Å; Z–O distance 1.89 Å; formation energy from the elements -432 kcal/mol.


# Relaxed crystal structure

### SrNdO3
Space group Pm (No. 6), 5 atoms in the conventional cell
Cell: a = 4.338 Å, b = 4.322 Å, c = 4.423 Å, β = 91.14 °
Sr ×1; neighbours 8 O at 2.57–3.30 Å
Nd ×1; neighbours 6 O at 2.14–2.30 Å
O ×1; neighbours 2 Nd at 2.17–2.20 Å, 2 Sr at 2.65 Å
O ×1; neighbours 2 Nd at 2.14–2.30 Å, 4 Sr at 2.90–3.30 Å
O ×1; neighbours 2 Nd at 2.18 Å, 2 Sr at 2.57–2.72 Å
Volume 82.9 Å³ per formula unit, formation energy -339 kcal/mol


# Relaxed crystal structure (±3 kJ/mol per atom)

### SrNd2Fe2O7
Space group I4mm (No. 107), 24 atoms in the conventional cell
Cell: a = 3.848 Å, c = 20.103 Å
Sr ×2 at 0.5000 0.5000 0.8164; neighbours 9 O at 2.35–2.75 Å
Nd ×2 at 0.5000 0.5000 0.9932; neighbours 12 O at 2.56–2.88 Å
Nd ×2 at 0.0000 0.0000 0.6815; neighbours 9 O at 2.30–2.74 Å
Fe ×2 at 0.5000 0.5000 0.5966; neighbours 6 O at 1.92–2.07 Å
Fe ×2 at 0.0000 0.0000 0.8991; neighbours 6 O at 1.93–2.07 Å
O ×4 at 0.0000 0.5000 0.5999; neighbours 2 Fe at 1.92 Å, 4 Nd at 2.53–2.88 Å
O ×4 at 0.5000 0.0000 0.9088; neighbours 2 Fe at 1.93 Å, 2 Nd at 2.56 Å, 2 Sr at 2.67 Å
O ×2 at 0.5000 0.5000 0.6996; neighbours 1 Fe at 2.07 Å, 1 Sr at 2.35 Å, 4 Nd at 2.74 Å
O ×2 at 0.0000 0.0000 0.7959; neighbours 1 Fe at 2.07 Å, 1 Nd at 2.30 Å, 4 Sr at 2.75 Å
O ×2 at 0.5000 0.5000 0.5002; neighbours 2 Fe at 1.94–2.03 Å, 4 Nd at 2.72 Å
Volume 148.8 Å³ per formula unit, formation energy -3254 kJ/mol
Same arrangement of atoms: SrLa2Fe2O7, KBa2Bi2O7, SrLa2Mn2O7


# Crystal structures of Sr3Nd4O9 (±7 meV/atom)

A) P1, 275.4 Å³ per formula unit, relative energy 118 meV/atom; a = 6.508 Å, b = 9.127 Å, c = 10.501 Å, α = 67.9 °, β = 80.1 °, γ = 72.8 °
   Sr: 5 to 7 O at 2.36–3.36 Å
   Nd: 6 to 7 O at 2.19–3.27 Å
   O: 1 to 5 Nd at 2.19–3.27 Å, 1 to 3 Sr at 2.36–3.36 Å
B) Cc, 242.2 Å³ per formula unit, relative energy 0 meV/atom; a = 11.449 Å, b = 7.180 Å, c = 13.034 Å, β = 115.3 °
   Sr: 7 to 8 O at 2.43–3.32 Å
   Nd: 6 to 8 O at 2.29–2.85 Å
   O: 2 to 4 Nd at 2.29–2.85 Å, 2 to 3 Sr at 2.43–3.32 Å


# Crystal structures of BaSrNdVO6

1) F-43m, 142.4 Å³ per formula unit, energy above the lowest 23 meV/atom; a = 8.289 Å
   Ba: 12 O at 2.94 Å
   Sr: 12 O at 2.94 Å
   Nd: 6 O at 2.27 Å
   V: 6 O at 1.88 Å
   O: 1 V at 1.88 Å, 1 Nd at 2.27 Å, 2 Ba at 2.94 Å, 2 Sr at 2.94 Å
2) P2, 142.2 Å³ per formula unit, energy above the lowest 0 meV/atom; a = 8.228 Å, b = 8.368 Å, c = 8.262 Å, β = 90.1 °
   Ba: 12 O at 2.67–3.44 Å
   Sr: 8 to 12 O at 2.50–3.37 Å
   Nd: 6 O at 2.17–2.49 Å
   V: 6 O at 1.78–2.11 Å
   O: 1 V at 1.78–2.11 Å, 1 Nd at 2.17–2.49 Å, 0 to 3 Sr at 2.50–3.37 Å, 1 to 3 Ba at 2.67–3.44 Å


# Crystal structures of Sr3CaNdMn5O15 (±16 kJ/mol)

a) C2, 271.7 Å³ per formula unit, energy above the lowest 0.0 kJ/mol
   Sr: 12 O at 2.48–2.95 Å
Sum of all libraries, Igor Bergler’s new Library is not addressing anymore just to memory, but is building the entire history. Through a unique, non-recurring architecture of about 700 pages: Abraham’s Will,” said Romanian writer and art critic Pavel Șușară.
The book trailer is available here.
The fans can learn further novelties on the book’s Facebook page and on the author’s website.